
Developers may benefit from heritage based advice when scoping potential sites for development, or when considering options for converting, refurbishing or adding to existing buildings. Most times, plans will have the potential to affect heritage assets and their settings, and early advice from a heritage consultant could be invaluable in avoiding unnecessary future delays in the planning process.
At BCN, we are always happy to offer informal advice or comment on any initial plans or sites from a heritage perspective, flagging potential ‘show-stoppers’ or areas where plans might benefit from alteration to avoid or mitigate potential heritage issues once a planning application has been submitted.
Heritage Impact Assessment
A heritage impact assessment is a site-specific document, normally produced in support of planning applications directly or indirectly affecting a heritage site.
BCN provides methodological, precise and simple to understand heritage impact assessments to support your development. Whether at the start of a project or trying to meet conditions of consent, our team can assist you to meet the requirements of heritage and consent authorities. The complexity, nature and legislative requirements of your project will dictate whether you need a full statement of heritage impact, significance assessment or minor works exemption.

[simulation data, not part of this text]
=====
Crystal structure (computed, machine-learned potential, ±0.03 eV/atom)

### TlBiTeSe
Space group P4mm (No. 99), 4 atoms in the conventional cell
Cell: a = 4.450 Å, c = 6.604 Å
Tl ×1 at 0.5000 0.5000 0.0095; neighbours 4 Se at 3.15 Å, 2 Te at 3.28–3.33 Å
Bi ×1 at 0.0000 0.0000 0.4366; neighbours 1 Se at 2.61 Å, 4 Te at 3.19 Å
Te ×1 at 0.5000 0.5000 0.5130; neighbours 4 Bi at 3.19 Å, 2 Tl at 3.28–3.33 Å
Se ×1 at 0.0000 0.0000 0.0409; neighbours 1 Bi at 2.61 Å, 4 Tl at 3.15 Å
Volume 130.8 Å³ per formula unit, formation energy -0.231 eV/atom

* * *

Crystal structures (calculated, ±0.03 eV per atom)

DyCl3O12
Space group P6_3/m (No. 176), 32 atoms in the conventional cell
Cell: a = 9.105 Å, c = 5.643 Å
Dy ×2 at 0.6667 0.3333 0.2500
Cl ×6 at 0.7081 0.6138 0.7500
O ×6 at 0.8073 0.7907 0.7500
O ×6 at 0.4716 0.4456 0.2500
O ×12 at 0.7463 0.5439 0.5439
Volume 202.6 Å³ per formula unit, formation energy −9.69 eV per formula unit

DyCl3O12
Space group R3c (No. 161), 96 atoms in the conventional cell
Cell: a = 8.118 Å, c = 24.380 Å
Dy ×6 at 0.3333 0.6667 0.7257
Cl ×18 at 0.0219 0.3229 0.6668
O ×18 at 0.1435 0.9050 0.9876
O ×18 at 0.4160 0.5064 0.7901
O ×18 at 0.1110 0.8425 0.8398
O ×18 at 0.1215 0.3248 0.7168
Volume 231.9 Å³ per formula unit, formation energy −9.50 eV per formula unit

DyClO
Space group R-3m (No. 166), 18 atoms in the conventional cell
Cell: a = 3.787 Å, c = 27.947 Å
Dy ×6 at 0.0000 0.0000 0.7823
Cl ×6 at 0.6667 0.3333 0.9457
O ×6 at 0.0000 0.0000 0.8635
Volume 57.9 Å³ per formula unit, formation energy −10.31 eV per formula unit

DyCl3O6
Space group P1 (No. 1), 20 atoms in the conventional cell
Cell: a = 4.611 Å, b = 7.506 Å, c = 9.565 Å, α = 83.32 °, β = 84.40 °, γ = 85.49 °
Dy ×1 at 0.5424 0.6071 0.7854
Dy ×1 at 0.4422 0.3903 0.2260
Cl ×1 at 0.1027 0.3126 0.9087
Cl ×1 at 0.8862 0.6831 0.0959
Cl ×1 at 0.7731 0.3174 0.5513
Cl ×1 at 0.5085 0.7486 0.4261
Cl ×1 at 0.9772 0.0416 0.2460
Cl ×1 at 0.0451 0.9507 0.7137
O ×1 at 0.7979 0.8360 0.6782
O ×1 at 0.1313 0.1781 0.3194
O ×1 at 0.2110 0.8468 0.8372
O ×1 at 0.7254 0.1416 0.1623
O ×1 at 0.0403 0.4999 0.8172
O ×1 at 0.9417 0.5003 0.1947
O ×1 at 0.6150 0.3261 0.7034
O ×1 at 0.3638 0.6706 0.3066
O ×1 at 0.3740 0.6584 0.5703
O ×1 at 0.5383 0.2922 0.4493
O ×1 at 0.6051 0.6480 0.0262
O ×1 at 0.3788 0.3506 0.9821
Volume 163.2 Å³ per formula unit, formation energy −8.09 eV per formula unit
=====
The text goes on here.

With our knowledge and experience, BCN can provide the advice you need to understand your heritage requirements and the documentation necessary to take your project from inception through to final completion and certification.
At the centre of any conservation strategy is statement of significance that is underpinned by a through understanding of the place. A Conservation Management Plan (CMP) articulates what is significant about a place and provides critical guidance for protecting that significance into the future. More than this, it aids decision making when planning changes to a heritage place.
BCN has extensive experience in the preparation, review and endorsement of CMPs.
We can provide also advise on what other types of management planning tools may serve your purposes. These could include conservation management strategies, asset maintenance plans, condition reports or any combination of these.


Preserving our historic environment is recognised as a key component of delivering sustainable infrastructure programmes. Across urban, regional, and remote areas Australia has growing transport infrastructure needs across road, rail, ports, and airports driven to a significant degree by our strong population growth.
Our staff has extensive experience working with the former Roads and Maritime Services, Transport for NSW and John Holland Rail on the heritage management of transport related infrastructure and in assessing heritage impacts of major infrastructure projects. Services include Aboriginal and historical heritage assessments, management plans, and interpretation.
Historic places have a story to tell.
Whether it is to inform a planning proposal, support a potential heritage listing, or simply satisfy a homeowner’s curiosity uncovering the story of their house, BCN Heritage undertakes historical research of any scale.

Sometimes historical records can hold a huge amount of information, sometimes very little. Using our academic training we take a flexible but rigorous approach to historical research to help you achieve your goals.
Typically, we would search all available archives and records sets from newspapers, war diaries, historical publications, maps, diaries, audio records and even satellite images.
We can help you source archive material, write descriptive texts that are as detailed or concise as you require, present our findings as reports or as interpretative materials or liaise with other professionals, supplying them with the information they need.
The most important heritage sites are those places that the community holds dearest. We know that the community is not one homogeneous group. We actively engage with communities to put them at the heart of their own development by engaging in strategies, projects, needs assessments or evaluations that affect them.
We are big believers in co-design. This is about providing ways in which communities can take part in designing their future. Why? Because we want to create societies that are equitable, where we all meet individuals according to what they need, on their own terms.
We’re interested in sharing good practice and learning from other initiatives as well as offering support and intervention around our broad scope of community engagement skills.

Heritage Interpretation

Interpretation is a process which at its core goal seeks to enhance meaning; helping visitors attach positive meanings and values to their onsite experiences of places with significant natural and/or cultural heritage.
Although it may be as simple as signage, today interpretation can encompass a wide range of mediums including print and electronic publications, lectures, on-site and related off-site installations, educational programs, community activities and 3d scanning to name a few.
We provide specialist heritage interpretation services including heritage interpretation strategies, heritage interpretation plans, publications and programs, content development across physical and digital media and interpretation design advice. I prepare our heritage interpretation in accordance with best practice guides and relevant government guides.
Aboriginal Due Diligence Assessments
BCN Heritage provides field assessments and analysis to meet the requirements of legislation in relation to the protection and management of Aboriginal objects. Applying best practice methods, we can help identify potential Aboriginal sites and places and provide mitigation to ensure that your project is compliant with relevant legislation and meets community requirements.
We are also able to provide advice on how to undertake consultation with the Aboriginal community including formal and informal consultation requirements.